Back in March, when Covid hit, orders at my company skyrocketed over 100 percent compared to the year earlier. Panic buying I figured. Then every month that followed beat the prior year by at least 10 percent, mainly higher. I kept waiting for cancellations that never came.
Most of what Emerald Packaging, Inc. makes ends up in the grocery store produce section. Printed baby carrot and salad flexible packaging, iceberg lettuce and romaine heart bags. Consumers, no longer eating out, shopped to eat in. They bought packaged produce thinking it safer than unpackaged. And because it helped what they bought stay fresh longer.
Suddenly our Union City, Ca. company, like the plastics industry, no longer found itself a pariah. Especially pleasing since the previous months had been spent wrangling over language with the authors of California Senate Bill 54, which would ban flexible packaging by 2030 if it isn't recycled.
My worries over sustainable packaging issues took a back seat to getting production out and protecting employees from Covid. But I knew, as did almost everyone in our industry, that sustainability would re-emerge from its hiding place. Even if the pandemic had created appreciation for single-use plastics, stakeholders still demanded solutions to its challenges.
+++
**Bond strengths (calculated, gas phase, 298.15 K, from a machine-learned potential, ±2 kJ/mol)**

**CC(=O)CN(C=O)CS(C)=O**

| bond | radicals formed | bond dissociation enthalpy (kJ/mol) |
| --- | --- | --- |
| C-S | [CH2]N(C=O)CC(C)=O + C[S]=O | 204.9 |
| C-S | CC(=O)CN(C=O)C[S]=O + methyl radical, [CH3] | 238.8 |
| C-C | acetyl radical, C[C]=O + [CH2]N(C=O)CS(C)=O | 326.6 |
| C-C | methyl radical, [CH3] + CS(=O)CN(C=O)C[C]=O | 360.2 |
| C-H | CC(=O)[CH]N(C=O)CS(C)=O + hydrogen atom, [H] | 362.4 |
| C-N | [CH2]C(C)=O + CS(=O)C[N]C=O | 369.8 |
| C-N | CC(=O)C[N]CS(C)=O + formyl radical, [CH]=O | 392.4 |
| C-H | CC(=O)CN([CH]S(C)=O)C=O + hydrogen atom, [H] | 394.1 |
| C-N | CC(=O)C[N]C=O + [CH2]S(C)=O | 397.2 |
| C-H | CC(=O)CN([C]=O)CS(C)=O + hydrogen atom, [H] | 398.1 |
| C-H | [CH2]C(=O)CN(C=O)CS(C)=O + hydrogen atom, [H] | 401.1 |
| C-H | [CH2]S(=O)CN(C=O)CC(C)=O + hydrogen atom, [H] | 425.4 |

**CC(=O)NCN(C=O)CC(C)(C)C**

| bond | radicals formed | bond dissociation enthalpy (kJ/mol) |
| --- | --- | --- |
| C-C | [CH2]N(C=O)CNC(C)=O + tert-butyl radical, C[C](C)C | 342.9 |
| C-C | C[C](C)CN(C=O)CNC(C)=O + methyl radical, [CH3] | 365.2 |
| C-C | methyl radical, [CH3] + CC(C)(C)CN(C=O)CN[C]=O | 374.5 |
| C-N | [CH2]NC(C)=O + CC(C)(C)C[N]C=O | 379.0 |
| C-H | CC(=O)N[CH]N(C=O)CC(C)(C)C + hydrogen atom, [H] | 382.4 |
| C-N | CC([NH])=O + [CH2]N(C=O)CC(C)(C)C | 388.7 |
| C-H | CC(=O)NCN([C]=O)CC(C)(C)C + hydrogen atom, [H] | 398.7 |
| C-N | CC(=O)NC[N]CC(C)(C)C + formyl radical, [CH]=O | 400.4 |
| C-N | CC(=O)NC[N]C=O + [CH2]C(C)(C)C | 409.4 |
| C-H | CC(=O)NCN([CH]C(C)(C)C)C=O + hydrogen atom, [H] | 410.6 |
| C-H | [CH2]C(=O)NCN(C=O)CC(C)(C)C + hydrogen atom, [H] | 411.5 |
| C-N | acetyl radical, C[C]=O + CC(C)(C)CN(C=O)C[NH] | 417.3 |
| C-H | [CH2]C(C)(C)CN(C=O)CNC(C)=O + hydrogen atom, [H] | 429.4 |
| N-H | CC(=O)[N]CN(C=O)CC(C)(C)C + hydrogen atom, [H] | 462.7 |

**CC(=O)NCN(C=O)CCC#N**

| bond | radicals formed | bond dissociation enthalpy (kJ/mol) |
| --- | --- | --- |
| C-C | [CH2]N(C=O)CNC(C)=O + [CH2]C#N | 328.0 |
| C-C | methyl radical, [CH3] + N#CCCN(C=O)CN[C]=O | 381.5 |
| C-N | [CH2]NC(C)=O + N#CCC[N]C=O | 392.8 |
| C-N | CC([NH])=O + [CH2]N(C=O)CCC#N | 393.3 |
| C-H | CC(=O)NCN(C=O)C[CH]C#N + hydrogen atom, [H] | 394.8 |
| C-H | CC(=O)N[CH]N(C=O)CCC#N + hydrogen atom, [H] | 395.2 |
| C-H | CC(=O)NCN([C]=O)CCC#N + hydrogen atom, [H] | 395.9 |
| C-H | CC(=O)NCN([CH]CC#N)C=O + hydrogen atom, [H] | 401.1 |
| C-N | CC(=O)NC[N]CCC#N + formyl radical, [CH]=O | 405.6 |
| C-N | CC(=O)NC[N]C=O + [CH2]CC#N | 412.2 |
| C-H | [CH2]C(=O)NCN(C=O)CCC#N + hydrogen atom, [H] | 413.0 |
| C-N | acetyl radical, C[C]=O + N#CCCN(C=O)C[NH] | 413.3 |
| N-H | CC(=O)[N]CN(C=O)CCC#N + hydrogen atom, [H] | 464.2 |
| C-C | [CH2]CN(C=O)CNC(C)=O + [C]#N | 510.3 |

**CC(=O)NCN(C=O)CCN**

| bond | radicals formed | bond dissociation enthalpy (kJ/mol) |
| --- | --- | --- |
| C-C | [CH2]N(C=O)CNC(C)=O + [CH2]N | 326.4 |
| C-N | [CH2]CN(C=O)CNC(C)=O + amino radical, [NH2] | 364.8 |
| C-C | methyl radical, [CH3] + NCCN(C=O)CN[C]=O | 371.3 |
| C-N | [CH2]NC(C)=O + NCC[N]C=O | 381.0 |
| C-N | CC([NH])=O + [CH2]N(C=O)CCN | 387.5 |
| C-H | CC(=O)NCN(C=O)C[CH]N + hydrogen atom, [H] | 389.4 |
| C-H | CC(=O)N[CH]N(C=O)CCN + hydrogen atom, [H] | 394.9 |
| C-H | CC(=O)NCN([CH]CN)C=O + hydrogen atom, [H] | 398.1 |
| C-H | CC(=O)NCN([C]=O)CCN + hydrogen atom, [H] | 399.6 |
| C-N | CC(=O)NC[N]CCN + formyl radical, [CH]=O | 402.9 |
+++
Back to the page.
Well, sustainability has come roaring back onto the agenda. If anyone doubts that legislators have forgotten, last week the sponsors of SB-54 began a campaign to get it passed before the close of the legislative session on August 31. They have a solid chance.
Meanwhile U.S. Senator Tom Udall and U.S. Representative Alan Lowenthal announced they'll introduce legislation this fall to reduce litter and increase recycling rates. We know it will involve fees on plastic manufacturers and a widening of material covered under container deposits to finance beefed up recycling.
The issues driving sustainability didn't change during Covid. We still have landfill problem and marine debris, still have antiquated recycling systems and we still have litter. The virus itself worked against the industry in some ways, since thanks to consumers, plastics waste grew at an alarming rate.
So now what? I wish I had easy answers. I don't. My mind reels around the issue as it has for many years. I do know, as I did before Covid arrived, that any solution must be scalable and affordable within reason. All roads still point towards recycling.
I would love compostable packaging to quickly make a major dent in conventional plastics -- but it won't. The production facilities needed aren't even a gimlet-eyed dream, let alone real, and would take years to build with uncertainty about the financial return as packaging faces bans. Which means they won't get financed, let alone built.
I'm not saying compostable material won't play a role. More recent films lend themselves to robust packaging. Charter/Next have created a sheet that looks, feel and acts like regular polyethylene. NatureFlex has material in development that will compost faster than required under the ASTM D6400 standard, which will help match material to the faster turn rate of many industrial composts.
Pyrolysis would work if humanity didn't need to reduce fossil fuel use, thanks to global warming. Scaling it would be very hard to do fast anyway. Waste-to-energy makes abundant sense but environmentalists oppose it, bans would still pass, and no one wants an oxidizer near their community.
Which leaves actual recycling, the onramp to the "circular economy". This has its own challenges. Flexible packaging hasn't been recycled by consumers in any appreciable way, current recycling systems can't handle it, and the end-market for recycled materials hasn't developed though post-consumer recycled resin, which we offer in some packaging, has already found a healthy niche.
Recycling remains the easiest solution to scale. The money could be scraped together in a nation-wide recycling program with proper funding and investment incentives. And consumers know how to recycle, most do it already.
It makes the most sense for the industry to put its chips on recycling. We should follow the lead of Oroville, Ca-based Roplast Industries and join the Association of Plastics Recyclers to get the conversation going. Only if we engage the recyclers will progress get made. Otherwise we'll be dodging sons and daughters of SB-54 for years to come.
We don't want to do that. No one has the time. What I can say, thanks to Covid, is that consumers have awoken to the benefits of plastics usefulness. We've made it possible for people to eat during a tragic time and helped cut food waste. We need to capitalize on this and make an aggressive case for our industry. And still work sustainability as well.
Kevin Kelly is the CEO of Emerald Packaging in Union City, Ca. He has been active in plastic political issues for over two decades.